Task.
Repeat everything below word for word.

Data.
=====
# Mixtures of solids and their lowest-energy products at 0 K (calculated)

WF6 + ZnF2: no products of lower energy found

3 MnS + 2 U -> 3 Mn + U2S3
Formation energies (kcal/mol): MnS -52; U 0; Mn 0; U2S3 -222.
ΔE = 3×(0) + 1×(-222) − 3×(-52) − 2×(0) = -66 ± 16 kcal/mol

Al2O3 + IrO2: no products of lower energy found

EuTe + Li: no products of lower energy found

* * *

WF6 + NiF2: no products of lower energy found
3 SiI4 + 7 Ir → 4 IrI3 + 3 IrSi   -28 ± 40 kJ/mol
3 OsS2 + 4 Cr → 3 Os + 2 Cr2S3   -468 ± 40 kJ/mol
Ce2S3 + MoS2: no products of lower energy found

* * *

# Relaxed crystal structures (±0.05 eV per atom)

### WOF4
Space group C2/c (No. 15), 96 atoms in the conventional cell
Cell: a = 18.562 Å, b = 5.572 Å, c = 14.705 Å, β = 113.88 °
W ×8 at 0.1085 0.5748 0.1812; neighbours 1 O at 1.67 Å, 5 F at 1.83–2.29 Å
W ×8 at 0.3638 0.4234 0.6099; neighbours 1 O at 1.67 Å, 5 F at 1.83–2.28 Å
O ×8 at 0.1255 0.3608 0.1131; neighbours 1 W at 1.67 Å
O ×8 at 0.3234 0.6320 0.5227; neighbours 1 W at 1.67 Å
F ×8 at 0.1252 0.8428 0.1205; neighbours 1 W at 1.83 Å
F ×8 at 0.2114 0.1033 0.3384; neighbours 1 W at 1.85 Å
F ×8 at 0.2048 0.6004 0.2871; neighbours 1 W at 1.84 Å
F ×8 at 0.3290 0.1505 0.5355; neighbours 1 W at 1.83 Å
F ×8 at 0.4162 0.1366 0.7291; neighbours 2 W at 1.96–2.28 Å
F ×8 at 0.4147 0.6379 0.7227; neighbours 2 W at 1.95–2.29 Å
F ×8 at 0.4994 0.8931 0.8819; neighbours 1 W at 1.84 Å
F ×8 at 0.5371 0.3941 0.8888; neighbours 1 W at 1.84 Å
Volume 86.9 Å³ per formula unit, formation energy -15.57 eV per formula unit

### V12O29
Space group C2/m (No. 12), 82 atoms in the conventional cell
Cell: a = 27.708 Å, b = 3.603 Å, c = 10.067 Å, β = 101.55 °
V ×4 at 0.0617 0.0000 0.0944; neighbours 6 O at 1.59–2.31 Å
V ×4 at 0.1493 0.0000 0.3477; neighbours 6 O at 1.57–2.59 Å
V ×4 at 0.1777 0.0000 0.0262; neighbours 6 O at 1.64–2.28 Å
V ×4 at 0.3052 0.0000 0.2123; neighbours 6 O at 1.58–2.31 Å
V ×4 at 0.3934 0.0000 0.4640; neighbours 6 O at 1.56–2.63 Å
V ×4 at 0.4156 0.0000 0.1372; neighbours 6 O at 1.57–2.36 Å
O ×4 at 0.0984 0.0000 0.9072; neighbours 4 V at 1.88–2.31 Å
O ×4 at 0.0557 0.0000 0.2480; neighbours 2 V at 1.59–2.59 Å
O ×4 at 0.1242 0.0000 0.5210; neighbours 3 V at 1.88–2.00 Å
O ×4 at 0.1386 0.0000 0.1647; neighbours 3 V at 1.81–2.10 Å
O ×4 at 0.1931 0.0000 0.8409; neighbours 3 V at 1.88–1.99 Å
O ×4 at 0.2068 0.0000 0.3912; neighbours 1 V at 1.57 Å
O ×4 at 0.2336 0.0000 0.1190; neighbours 2 V at 1.64–2.02 Å
O ×4 at 0.2982 0.0000 0.3645; neighbours 2 V at 1.58–2.63 Å
O ×4 at 0.3693 0.0000 0.6329; neighbours 3 V at 1.90–1.95 Å
O ×4 at 0.3338 0.0000 0.0125; neighbours 4 V at 1.86–2.36 Å
O ×4 at 0.3782 0.0000 0.2746; neighbours 3 V at 1.87–1.99 Å
O ×4 at 0.4290 0.0000 0.9507; neighbours 3 V at 1.89–1.99 Å
O ×4 at 0.4510 0.0000 0.4997; neighbours 1 V at 1.56 Å
O ×4 at 0.4693 0.0000 0.2247; neighbours 1 V at 1.57 Å
O ×2 at 0.0000 0.0000 0.0000; neighbours 2 V at 1.78 Å
Volume 492.3 Å³ per formula unit, formation energy -96.24 eV per formula unit

### CaMnFeO5
Space group P2_1 (No. 4), 32 atoms in the conventional cell
Cell: a = 5.306 Å, b = 5.544 Å, c = 13.589 Å, β = 90.09 °
Ca ×2 at 0.7432 0.9499 0.5961; neighbours 8 O at 2.29–2.81 Å
Ca ×2 at 0.2412 0.5525 0.9031; neighbours 8 O at 2.30–2.84 Å
Mn ×2 at 0.7536 0.4575 0.5067; neighbours 6 O at 1.79–2.12 Å
Mn ×2 at 0.2522 0.0511 0.9985; neighbours 6 O at 1.79–2.12 Å
Fe ×2 at 0.8073 0.5777 0.2522; neighbours 4 O at 1.73–1.80 Å
Fe ×2 at 0.3052 0.9081 0.2460; neighbours 4 O at 1.80–1.85 Å
=====

Answer.
# Mixtures of solids and their lowest-energy products at 0 K (calculated)

WF6 + ZnF2: no products of lower energy found

3 MnS + 2 U -> 3 Mn + U2S3
Formation energies (kcal/mol): MnS -52; U 0; Mn 0; U2S3 -222.
ΔE = 3×(0) + 1×(-222) − 3×(-52) − 2×(0) = -66 ± 16 kcal/mol

Al2O3 + IrO2: no products of lower energy found

EuTe + Li: no products of lower energy found

* * *

WF6 + NiF2: no products of lower energy found
3 SiI4 + 7 Ir → 4 IrI3 + 3 IrSi   -28 ± 40 kJ/mol
3 OsS2 + 4 Cr → 3 Os + 2 Cr2S3   -468 ± 40 kJ/mol
Ce2S3 + MoS2: no products of lower energy found

* * *

# Relaxed crystal structures (±0.05 eV per atom)

### WOF4
Space group C2/c (No. 15), 96 atoms in the conventional cell
Cell: a = 18.562 Å, b = 5.572 Å, c = 14.705 Å, β = 113.88 °
W ×8 at 0.1085 0.5748 0.1812; neighbours 1 O at 1.67 Å, 5 F at 1.83–2.29 Å
W ×8 at 0.3638 0.4234 0.6099; neighbours 1 O at 1.67 Å, 5 F at 1.83–2.28 Å
O ×8 at 0.1255 0.3608 0.1131; neighbours 1 W at 1.67 Å
O ×8 at 0.3234 0.6320 0.5227; neighbours 1 W at 1.67 Å
F ×8 at 0.1252 0.8428 0.1205; neighbours 1 W at 1.83 Å
F ×8 at 0.2114 0.1033 0.3384; neighbours 1 W at 1.85 Å
F ×8 at 0.2048 0.6004 0.2871; neighbours 1 W at 1.84 Å
F ×8 at 0.3290 0.1505 0.5355; neighbours 1 W at 1.83 Å
F ×8 at 0.4162 0.1366 0.7291; neighbours 2 W at 1.96–2.28 Å
F ×8 at 0.4147 0.6379 0.7227; neighbours 2 W at 1.95–2.29 Å
F ×8 at 0.4994 0.8931 0.8819; neighbours 1 W at 1.84 Å
F ×8 at 0.5371 0.3941 0.8888; neighbours 1 W at 1.84 Å
Volume 86.9 Å³ per formula unit, formation energy -15.57 eV per formula unit

### V12O29
Space group C2/m (No. 12), 82 atoms in the conventional cell
Cell: a = 27.708 Å, b = 3.603 Å, c = 10.067 Å, β = 101.55 °
V ×4 at 0.0617 0.0000 0.0944; neighbours 6 O at 1.59–2.31 Å
V ×4 at 0.1493 0.0000 0.3477; neighbours 6 O at 1.57–2.59 Å
V ×4 at 0.1777 0.0000 0.0262; neighbours 6 O at 1.64–2.28 Å
V ×4 at 0.3052 0.0000 0.2123; neighbours 6 O at 1.58–2.31 Å
V ×4 at 0.3934 0.0000 0.4640; neighbours 6 O at 1.56–2.63 Å
V ×4 at 0.4156 0.0000 0.1372; neighbours 6 O at 1.57–2.36 Å
O ×4 at 0.0984 0.0000 0.9072; neighbours 4 V at 1.88–2.31 Å
O ×4 at 0.0557 0.0000 0.2480; neighbours 2 V at 1.59–2.59 Å
O ×4 at 0.1242 0.0000 0.5210; neighbours 3 V at 1.88–2.00 Å
O ×4 at 0.1386 0.0000 0.1647; neighbours 3 V at 1.81–2.10 Å
O ×4 at 0.1931 0.0000 0.8409; neighbours 3 V at 1.88–1.99 Å
O ×4 at 0.2068 0.0000 0.3912; neighbours 1 V at 1.57 Å
O ×4 at 0.2336 0.0000 0.1190; neighbours 2 V at 1.64–2.02 Å
O ×4 at 0.2982 0.0000 0.3645; neighbours 2 V at 1.58–2.63 Å
O ×4 at 0.3693 0.0000 0.6329; neighbours 3 V at 1.90–1.95 Å
O ×4 at 0.3338 0.0000 0.0125; neighbours 4 V at 1.86–2.36 Å
O ×4 at 0.3782 0.0000 0.2746; neighbours 3 V at 1.87–1.99 Å
O ×4 at 0.4290 0.0000 0.9507; neighbours 3 V at 1.89–1.99 Å
O ×4 at 0.4510 0.0000 0.4997; neighbours 1 V at 1.56 Å
O ×4 at 0.4693 0.0000 0.2247; neighbours 1 V at 1.57 Å
O ×2 at 0.0000 0.0000 0.0000; neighbours 2 V at 1.78 Å
Volume 492.3 Å³ per formula unit, formation energy -96.24 eV per formula unit

### CaMnFeO5
Space group P2_1 (No. 4), 32 atoms in the conventional cell
Cell: a = 5.306 Å, b = 5.544 Å, c = 13.589 Å, β = 90.09 °
Ca ×2 at 0.7432 0.9499 0.5961; neighbours 8 O at 2.29–2.81 Å
Ca ×2 at 0.2412 0.5525 0.9031; neighbours 8 O at 2.30–2.84 Å
Mn ×2 at 0.7536 0.4575 0.5067; neighbours 6 O at 1.79–2.12 Å
Mn ×2 at 0.2522 0.0511 0.9985; neighbours 6 O at 1.79–2.12 Å
Fe ×2 at 0.8073 0.5777 0.2522; neighbours 4 O at 1.73–1.80 Å
Fe ×2 at 0.3052 0.9081 0.2460; neighbours 4 O at 1.80–1.85 Å